Atop a Saturn rocket on the launch pad, the three Apollo astronauts will run through a detailed system checkout before the dramatic instant of liftoff. This will be the final test before the moment of truth. But this final test will have been preceded by hundreds of hours of testing, during which the equipment was subjected to some of the most stringent demands ever.
One such group of equipment is the Apollo communication and data subsystem, provided by Collins and a team of subcontractors to North American Aviation, Inc., which installs the equipment in the command module it builds for the National Aeronautics and Space Administration.

Sherrill L. Zimmerman (left) – R.D. Carter (right)
And the most extensive test in the C & D programs at Collins is the system test. It involves a complete operational test of system units individually, then testing each one with all other units that function together. All modes of operation are checked.
Collins began systems tests of Block II Apollo equipment last January, and will continue until late this year. (Block II is the revised configuration Apollo equipment, intended for later Apollo flights and lunar landing. The lighter, more compact Block II equipment has sealed units containing more redundant features and providing greater flexibility than Block I equipment.)
The C & D system will operate for both near-earth and deep-space communication. It will transmit and receive voice, telemetry, tracking, ranging, data and TV signals between. spacecraft and earth. It will also provide intercommunication for the astronauts, and communication between command module and lunar module or extra vehicular astronaut.
The purpose of the system test is to prove the equipment complies with established circuit and system parameters and to determine affects on performance by varying parameters and operating conditions.
Six main steps are involved in the system test: 1. Circuit reference tests of individual modes of operation. 2. A repeat of circuit reference tests with all modes operating. 3. Operating tests with varied thermal conditions. 4. Voltage standing wave ratio tests on all transmitting circuits, including antenna mismatches. 5. Parameter variation tests. 6. Electromagnetic interference tests.
A circuit reference test is performed with only the equipment required to establish a particular circuit. In the case of a circuit reference test of S-band down-voice equipment, the audio center, pre-modulation processor, unified S-band equipment, and S-band power amplifier are energized. Detailed data for input and output levels, frequency response, carrier deviation, signal-to-noise ratio and other data are collected during this test.
Following this are spot checks involving the units in the circuit reference test, but with the addition of pulse code modulation equipment, data storage equipment, up-data link, signal conditioners, central timing equipment and VHF/AM equipment.
The performance of the equipment under these conditions is compared with data taken during circuit reference tests to determine if any degradation occurs due to operation of additional equipment.
/*
# Crystal structures (calculated, ±0.05 eV/atom)

NaPd2Cd
Space group Fm-3m (No. 225), 16 atoms in the conventional cell
Cell: a = 6.422 Å
Na ×4 at 0.5000 0.5000 0.5000; neighbours 8 Pd at 2.78 Å, 6 Cd at 3.21 Å
Cd ×4 at 0.0000 0.5000 0.5000; neighbours 8 Pd at 2.78 Å, 6 Na at 3.21 Å
Pd ×8 at 0.7500 0.7500 0.7500; neighbours 4 Na at 2.78 Å, 4 Cd at 2.78 Å, 6 Pd at 3.21 Å
Volume 66.2 Å³ per formula unit, formation energy -0.242 eV/atom
Same arrangement of atoms: LiRhTl2, Lu2PtAg, MnCo2Ga, YbCe2In

Sc3Ga2
Space group I4/mcm (No. 140), 80 atoms in the conventional cell
Cell: a = 10.772 Å, c = 13.966 Å
Sc ×32 at 0.4339 0.2957 0.1359; neighbours 6 Ga at 2.75–3.04 Å, 9 Sc at 3.27–3.82 Å
Sc ×8 at 0.0000 0.5000 0.1470; neighbours 6 Ga at 2.73–3.44 Å, 8 Sc at 2.88–4.10 Å
Sc ×8 at 0.6703 0.1703 0.0000; neighbours 5 Ga at 2.79–3.23 Å, 10 Sc at 3.31–3.45 Å
Ga ×16 at 0.6765 0.1765 0.1994; neighbours 1 Ga at 2.65 Å, 9 Sc at 2.79–3.44 Å
Ga ×8 at 0.8821 0.3821 0.0000; neighbours 9 Sc at 2.73–3.23 Å
Ga ×4 at 0.5000 0.5000 0.0000; neighbours 8 Sc at 2.99 Å
Ga ×4 at 0.0000 0.0000 0.7500; neighbours 8 Sc at 2.81 Å
Volume 101.3 Å³ per formula unit, formation energy -0.613 eV/atom
Same arrangement of atoms: Y3Ga2
*/
Parameter variation tests determine the affect of the variation in output/input level and frequency response of individual equipments upon over-all circuit performance. During these tests, variable gain and variable frequency response amplifiers are inserted between individual equipments in the circuit under test, and data is collected for a range of output/input levels and frequency characteristics.
[simulation data, not part of this page]
## Relaxed crystal structures (computed, machine-learned potential, ±0.04 eV/atom)

PaOsO3
Space group C2 (No. 5), 10 atoms in the conventional cell
Cell: a = 6.112 Å, b = 5.042 Å, c = 3.964 Å, β = 105.43 °
Pa ×2 at 0.5000 0.5114 0.5000
Os ×2 at 0.5000 0.0530 0.0000
O ×2 at 0.5000 0.9614 0.5000
O ×4 at 0.2831 0.7378 0.9127
Volume 58.9 Å³ per formula unit, formation energy -1.865 eV/atom

PbOsO3
Space group Fd-3m (No. 227), 80 atoms in the conventional cell, origin choice 2
Cell: a = 10.270 Å
Os ×16 at 0.5000 0.5000 0.0000
Pb ×16 at 0.0000 0.0000 0.5000
O ×48 at 0.4292 0.6250 0.1250
Volume 67.7 Å³ per formula unit, formation energy -1.014 eV/atom
Same arrangement of atoms: KSbO3, PbTcO3, NaSbO3, AgAuO3

Pr3OsO7
Space group Cmcm (No. 63), 44 atoms in the conventional cell
Cell: a = 10.906 Å, b = 7.346 Å, c = 7.527 Å
Pr ×4 at 0.5000 0.0000 0.0000
Pr ×8 at 0.2764 0.3077 0.2500
Os ×4 at 0.5000 0.5000 0.0000
O ×4 at 0.5000 0.4161 0.2500
O ×8 at 0.8699 0.5291 0.2500
O ×16 at 0.6261 0.6875 0.0402
Volume 150.8 Å³ per formula unit, formation energy -2.983 eV/atom
-- end --
AU combinations of voice communication involving the three astronauts and all equipment for both flight and recovery modes are tested. Included are input/output signals involving the lunar module, which has a separate system.
Collins conducts the system tests in its C & D system laboratory. Equipment made by Collins and its subcontractors is tested here individually, then the units are tested together in an equipment rack inside a standard screen room. The rack duplicates exactly the size, configuration, wiring and temperature of a section of the Apollo command module.
Elaborate, time-consuming efforts go into the preparation of each phase of the system test, and the test equipment is precisely calibrated.
Pasted in at this point: a data listing
/*
## Relaxed crystal structure (calculated, from a machine-learned potential, ±1.2 kcal/mol per atom)

LiMn2H11P4O18
Space group P1 (No. 1), 36 atoms in the conventional cell
Cell: a = 5.534 Å, b = 5.927 Å, c = 11.794 Å, α = 75.65 °, β = 81.27 °, γ = 66.23 °
Li ×1 at 0.5449 0.8004 0.5300; neighbours 3 O at 1.92–1.99 Å
Mn ×1 at 0.0118 0.2962 0.9138; neighbours 7 O at 2.16–2.67 Å
Mn ×1 at 0.9714 0.7189 0.0897; neighbours 7 O at 2.12–2.66 Å
P ×1 at 0.1241 0.6284 0.6451; neighbours 4 O at 1.52–1.59 Å
P ×1 at 0.4839 0.2197 0.0992; neighbours 4 O at 1.50–1.56 Å
P ×1 at 0.5009 0.7942 0.9081; neighbours 4 O at 1.50–1.56 Å
P ×1 at 0.8409 0.4063 0.3670; neighbours 4 O at 1.50–1.59 Å
H ×1 at 0.0277 0.4868 0.4865; neighbours 1 O at 1.00 Å
H ×1 at 0.9672 0.9499 0.2899; neighbours 1 O at 0.97 Å
H ×1 at 0.1633 0.6763 0.2955; neighbours 1 O at 0.97 Å
H ×1 at 0.4530 0.4457 0.5319; neighbours 1 O at 0.99 Å
H ×1 at 0.3531 0.5969 0.8171; neighbours 1 O at 1.01 Å
H ×1 at 0.6620 0.0767 0.8016; neighbours 1 O at 0.99 Å
H ×1 at 0.3315 0.9314 0.2018; neighbours 1 O at 0.99 Å
H ×1 at 0.6276 0.4205 0.1902; neighbours 1 O at 1.00 Å
H ×1 at 0.8432 0.3403 0.7033; neighbours 1 O at 0.98 Å
H ×1 at 0.9774 0.0323 0.4826; neighbours 1 O at 1.00 Å
H ×1 at 0.0390 0.0656 0.7091; neighbours 1 O at 0.98 Å
O ×1 at 0.0878 0.4166 0.4134; neighbours 1 H at 1.00 Å, 1 P at 1.58 Å
O ×1 at 0.2373 0.3482 0.0321; neighbours 1 P at 1.50 Å, 2 Mn at 2.16–2.30 Å
O ×1 at 0.1008 0.5775 0.7782; neighbours 1 P at 1.52 Å, 1 Mn at 2.16 Å
O ×1 at 0.0853 0.8354 0.2405; neighbours 2 H at 0.97 Å, 1 Mn at 2.31 Å
O ×1 at 0.1744 0.8702 0.5921; neighbours 1 P at 1.53 Å, 1 Li at 1.98 Å
O ×1 at 0.4966 0.0480 0.8277; neighbours 1 H at 0.99 Å, 1 P at 1.56 Å, 1 Mn at 2.67 Å
O ×1 at 0.4605 0.4063 0.1776; neighbours 1 H at 1.00 Å, 1 P at 1.56 Å
O ×1 at 0.3779 0.4007 0.6117; neighbours 1 H at 0.99 Å, 1 P at 1.59 Å
O ×1 at 0.7485 0.1433 0.0317; neighbours 1 P at 1.51 Å, 2 Mn at 2.17–2.28 Å
O ×1 at 0.2335 0.8740 0.9737; neighbours 1 P at 1.51 Å, 2 Mn at 2.16–2.28 Å
O ×1 at 0.5920 0.5835 0.4173; neighbours 1 P at 1.50 Å, 1 Li at 1.99 Å
O ×1 at 0.5230 0.6087 0.8297; neighbours 1 H at 1.01 Å, 1 P at 1.56 Å
O ×1 at 0.8626 0.1237 0.4144; neighbours 1 H at 1.00 Å, 1 P at 1.59 Å
O ×1 at 0.4955 0.9656 0.1824; neighbours 1 H at 0.99 Å, 1 P at 1.56 Å, 1 Mn at 2.66 Å
O ×1 at 0.9129 0.1787 0.7579; neighbours 2 H at 0.98 Å, 1 Mn at 2.33 Å
O ×1 at 0.8741 0.4445 0.2353; neighbours 1 P at 1.51 Å, 1 Mn at 2.22 Å
O ×1 at 0.7419 0.6612 0.9791; neighbours 1 P at 1.50 Å, 2 Mn at 2.12–2.32 Å
O ×1 at 0.8881 0.6277 0.5932; neighbours 1 P at 1.53 Å, 1 Li at 1.92 Å
Volume 342.4 Å³ per formula unit, formation energy -1550 kcal/mol

-----

# Relaxed crystal structures (computed, ±5 kJ/mol per atom)

YAl2Si2
Space group P-3m1 (No. 164), 5 atoms in the conventional cell
Cell: a = 4.169 Å, c = 6.555 Å
Y ×1; neighbours 6 Si at 2.95 Å, 6 Al at 3.35 Å, 6 Y at 4.17 Å
Al ×2; neighbours 4 Si at 2.49–2.52 Å, 3 Y at 3.35 Å
Si ×2; neighbours 4 Al at 2.49–2.52 Å, 3 Y at 2.95 Å
Volume 98.6 Å³ per formula unit, formation energy -201 kJ/mol
Same arrangement of atoms: TmAl2Ge2, HoAl2Ge2, CeAl2Si2, GdAl2Si2

Rb2PdI6
Space group Pnma (No. 62), 36 atoms in the conventional cell
Cell: a = 7.777 Å, b = 12.166 Å, c = 14.484 Å
Rb ×8; neighbours 11 I at 3.61–4.40 Å
Pd ×4; neighbours 6 I at 2.60–3.30 Å
I ×4; neighbours 1 I at 2.80 Å, 1 Pd at 3.17 Å, 2 Rb at 3.81 Å
I ×4; neighbours 2 I at 2.80–3.22 Å, 4 Rb at 3.82–4.40 Å
*/
-- end --
In the Block II C & D system, Collins designed and is manufacturing the audio center, HF transceiver, pre-modulation processor, VHF recovery beacon and S-band power amplifier. Unified S-band equipment is provided by Motorola, VHF/AM transceiver by RCA, PCM telemetry equipment by Radiation, Inc., data storage equipment by Leach, and VHF triplexer by Rantec.
Tested with the C & D system are central timing equipment, up-data link receiver, signal conditioner, C-band transponder, antennas and television system.
Tests have been conducted by Collins on many communication systems in the quest for the highest possible quality and reliability standards. No tests, however, have been as detailed as those for America’s manned lunar landing program.
—Collins Signal, Issue 61, Volume 14-3, 1966, Page 27